== Material ==
## Geometry and vibrations, calculated (gas phase, Å, at the energy minimum)

### CP(C)[C@]1(F)CO[C@H](C(N)=O)[C@@](OCc2nnn[nH]2)([N+](=O)[O-])C1, C10H16FN6O5P

Harmonic vibrations (cm^-1): 23, 45, 50, 56, 73, 84, 95, 118, 121, 141, 158, 169, 190, 196, 203, 227, 234, 250, 258, 276, 290, 300, 316, 338, 344, 368, 382, 398, 420, 436, 486, 516, 539, 558, 607, 616, 673, 675, 693, 724, 724, 733, 747, 779, 811, 836, 838, 854, 878, 880, 909, 939, 946, 965, 974, 985, 1001, 1018, 1045, 1053, 1085, 1090, 1108, 1111, 1132, 1159, 1174, 1189, 1264, 1271, 1292, 1305, 1317, 1322, 1333, 1344, 1351, 1368, 1379, 1389, 1402, 1411, 1414, 1460, 1470, 1472, 1480, 1481, 1487, 1494, 1509, 1600, 1616, 1624, 1756, 3016, 3038, 3040, 3076, 3087, 3111, 3127, 3128, 3134, 3135, 3138, 3139, 3144, 3444, 3596, 3735
Zero-point energy: 184.9 kcal/mol
Entropy at 298.15 K (vibrations below 60 cm^-1 counted as 60): 654.7 J/(mol K)
Rotational constants (GHz): 0.292, 0.220, 0.189

39
CP(C)[C@]1(F)CO[C@H](C(N)=O)[C@@](OCc2nnn[nH]2)([N+](=O)[O-])C1
C -0.8677 -0.3267 -1.1407
C 1.0461 -0.9191 0.3964
N -2.0409 2.6642 0.2504
N -1.3134 -1.7991 -1.3921
H -0.2333 -0.2502 -3.1688
H 1.0970 -1.2729 4.1458
C 3.1565 -1.7389 2.0679
H 3.9610 -1.4914 1.3773
H -0.2521 -0.5914 3.2510
C 0.1775 0.0149 -2.1961
H -1.3633 2.7826 -0.5002
H 2.8341 -1.2005 -0.7564
H 2.2738 0.4855 -0.6596
C 0.5703 1.5049 -2.2456
O -1.9961 0.4320 -1.4268
C 0.6347 -1.2163 3.1606
C -2.8488 1.6249 0.4804
H 2.7629 -2.7268 1.8340
H -1.0029 -0.6224 0.9912
N -2.1186 3.4991 1.3001
H -3.9550 0.6462 -1.0437
P 1.8503 -0.4511 2.0213
N 1.6112 1.7173 -3.0716
F 0.8223 -2.2995 0.3193
C -3.0492 0.4884 -0.4627
H 2.1073 0.9435 -3.4742
C 1.9572 -0.5588 -0.7605
N -3.4437 1.7941 1.6385
H 0.3515 -2.2183 2.8410
O 0.0236 2.4085 -1.6347
H 1.9712 2.6501 -3.1603
H -0.1558 0.8461 0.4709
H 3.5789 -1.7497 3.0721
O 1.3322 -0.7778 -2.0223
N -2.9677 2.9771 2.1184
O -1.9273 -2.3282 -0.4792
C -0.3031 -0.2150 0.2654
O -1.1269 -2.2802 -2.4922
H -3.1538 -0.4453 0.0855

### CP(C)[C@]1(F)CO[C@@H](C(N)=O)[C@](OCc2nnn[nH]2)([N+](=O)[O-])C1, C10H16FN6O5P

Harmonic vibrations (cm^-1): 27, 36, 40, 52, 59, 79, 87, 99, 120, 140, 160, 172, 175, 190, 212, 221, 225, 247, 257, 266, 281, 292, 312, 345, 355, 361, 393, 399, 428, 456, 490, 490, 538, 548, 578, 626, 669, 684, 689, 721, 726, 734, 747, 762, 782, 826, 833, 851, 877, 890, 900, 920, 952, 965, 978, 1000, 1027, 1038, 1052, 1058, 1076, 1088, 1110, 1114, 1117, 1155, 1190, 1209, 1244, 1259, 1276, 1311, 1327, 1328, 1336, 1346, 1356, 1365, 1370, 1393, 1402, 1412, 1432, 1464, 1470, 1476, 1479, 1481, 1484, 1491, 1504, 1604, 1615, 1626, 1763, 3025, 3035, 3038, 3039, 3066, 3078, 3121, 3122, 3122, 3128, 3133, 3138, 3143, 3554, 3598, 3736
Zero-point energy: 184.7 kcal/mol
Entropy at 298.15 K (vibrations below 60 cm^-1 counted as 60): 661.6 J/(mol K)
Rotational constants (GHz): 0.415, 0.160, 0.147

39
CP(C)[C@]1(F)CO[C@@H](C(N)=O)[C@](OCc2nnn[nH]2)([N+](=O)[O-])C1
O -0.6771 1.3238 3.1510
H 3.3859 -0.1361 -3.1174
C 1.9641 0.3898 -0.6390
H 2.7054 -0.2277 -0.1219
H -2.6194 0.3710 -1.1941
P 1.5879 -1.7472 -2.5530
H -0.7434 -1.7123 -0.7589
C 2.5654 -0.6330 -3.6341
C 0.1181 1.6666 2.2923
N -4.9117 1.0938 0.1141
H 1.4293 0.0102 1.9117
C -2.6147 0.1132 -0.1369
H 0.7036 -1.9849 0.2118
O -1.4098 0.5837 0.4640
N -5.5467 1.7498 1.1255
H 0.1441 3.6498 2.6656
C 0.0953 -1.2181 -0.2685
H 2.5458 -3.0917 -0.7483
H 1.9027 0.1126 -4.0701
C -3.7138 0.8220 0.5733
H -2.8204 1.2669 2.4521
H -2.7316 -0.9623 -0.0214
C 0.9385 -0.5005 -1.3083

== Request ==
Count the lines before this that hold "the".

== Reply ==
1

“Kiera?” I arch a brow. Off in the distance, an owl hoots.

“Yes. You’re letting your little sister . . .oye.” Ava pauses. Pure disappointment mares her gorgeous face. “Kier,you’re not allowing her to stay?”

I shake my head no. “It may not look it, Ava, but July and August are the warmest months here. Kiera’s not to know I’m sending her away until I’ve found another safe place.”A haven far, far away. Securing Kiera’s well-being will get Mam’s ghost to stop haunting me.

* * *

The following week, I’ve sent all the servants away. Next, I’ve removed the henchmen to the perimeter of the manor and their usual wooded areas. In a bright, multicolored dress, Ava twirls around the kitchen like she owns the place.

“Strawberry crepes for milady,” she dips, setting the plate in front of Kiera.

“Hey, you’re supposed to bemy lady,and my sister’s way too young—” I hide a smile as a sharp, bony elbow flies in my direction.

“Laying on the over-protective brother a little too thick today, don’t you think?” Kiera says.

“I’ve made a career of it, lassie.” I return Kiera’s elbow, much more affectionately, of course.

“A fully-loaded omelet for my . . .” Ava exaggerates confusion while her innocent smile makes my dick twitch in my trousers.

I lean forward on the island stool, asking, “Oh, no title for me?”

“Let’s call you the guy who stole me away. I mean,whiskedme awayfrom it all.”

“Now that Pearla and Benson are staying at the inn, and we’ve decided to send them home,” Kiera wrenches her fingers, “Should we interview teachers?”

Preoccupied with wolfing down my eggs, I don’t quite make the connection. “Why?”

“Ya know, instructors who’d assist with homeschooling Kiera,” Ava says. While Kiera sighs in relief, I side-eye between them, chewing my food.

“Who told the two of you Kiera was getting a private teacher? You’ve those instructors already, Kiera.”

“Well, it’s that . . . my caregivers fear you. We probably should find a few instructors who aren’t shaking in their boots in your presence, brother.”

Ohfeck, we’re havingthe talkwhere Kiera automatically assumes this life is meant for her.

Ava segues into, “You’re trigger happy, ya know? So maybe a few instructors who can stomach the sight of you on a more normal basis.”

I let out a clipped laugh, although I’ve the feeling she’s attempting to ease the nerves for my wee sister. I fold my arms.

“You’re an inquisitive lassie, Kiera. Get to it. What thefeckare you asking?” Void of any emotion, I stare her dead in the eye. Kiera plays with her food, lowering her eyes. If I had a mind to feel sorry for the girl, I would. Mam’s screaming threats to my life if harm comes to a single hair on Kiera’s head.

“Thefeckare you asking?” At my trigger-haired temper, Kiera jumps, dropping her fork into a sea of syrup and half-eaten crepe.

“You know what she’s asking!” Ava cuts in.

“Nah. She’s gotta make it clear to me. From y’alls’ mouths to myfeckingears. You’ve said so much, yet all I hear is criticism. I scare nuggets. What are you asking, Kiera? No halfarsing!”

“I thought . . .” Heartfelt tears burn my sister’s eyes. She bites them shut, and I target her shoulder, incapable of looking her in the face. “Brother, I’m begging you to let me live here. With you all.”

“No,” I growl, glowering at her as if the lassie were my enemy.I must ensure your safety, sweetheart.

“Kieran,” Ava whispers, fiddling with her fork.

“Ifeckingsaid no!”The driving force backs up my words.

While tossing her hands over her mouth, Kiera jumps up. Her grand exit includes her signature statement. “Iwish Ineverexisted.”

“This is the consequence of your actions, Kieran.”I hear Mam’s voice clear as day. As a matter of fact, the second I look up from my meal, my gaze clashes with her shrunken frame and hollowed eyes. She’s a face only a bairn could love. Gone is the beautiful maternal figure from myweanyears.